<<<
# Deprotonation enthalpies, calculated (isolated molecules, 298.15 K, ±0.02 eV)

## CC1CC(CO)OC1=O

ion formed: atom; deprotonation enthalpy (eV)
CC1CC(C[O-])OC1=O: O; 15.739
C[C-]1CC(CO)OC1=O: C; 15.801

## CC(=O)Nc1cccc(S(=O)(=O)NCF)c1

CC(=O)Nc1cccc(S(=O)(=O)[N-]CF)c1: N; 14.411
CC(=O)[N-]c1cccc(S(=O)(=O)NCF)c1: N; 14.600
[CH2-]C(=O)Nc1cccc(S(=O)(=O)NCF)c1: C; 15.587

## CSc1cccc(C(=O)CCl)c1

CSc1cccc(C(=O)[CH-]Cl)c1: C; 15.131

## OCCc1nnno1

[O-]CCc1nnno1: O; 15.678

## CCc1cccc(NCS(C)(=O)=O)c1

CCc1cccc([N-]CS(C)(=O)=O)c1: N; 15.119
CCc1cccc(N[CH-]S(C)(=O)=O)c1: C; 15.607
[CH2-]S(=O)(=O)CNc1cccc(CC)c1: C; 15.684

## CC(=O)NC1CC(C(N)=O)CCC1=O

CC(=O)[N-]C1CC(C(N)=O)CCC1=O: N; 15.026
CC(=O)N[C-]1CC(C(N)=O)CCC1=O: C; 15.234
CC(=O)NC1CC(C(N)=O)C[CH-]C1=O: C; 15.298
CC(=O)NC1CC(C([NH-])=O)CCC1=O: N; 15.384
[CH2-]C(=O)NC1CC(C(N)=O)CCC1=O: C; 15.701
CC(=O)NC1C[C-](C(N)=O)CCC1=O: C; 15.839
>>>

Count the lines further up that hold "deprotonation".

1

Friday, March 9, 2012

Let the Sun Shine In!

Lots of doing.  Working on a new website...moving the blog....details to follow soon....but I just want to play outside today.  It is so sunny and beautiful, almost warm if you stand in the sun.  It makes me want to play hooky from my cubicle prison.  

You can almost smell the flowers starting to come up.  

LP Birch Fan

Stopped by Geranium Lake on my way into work this morning (incredible Portland florist Kim Foren who invited me to do a photoshoot with her for a local bridal magazine!  Yay!)  Here is a little sneak peak.  So excited to see the real deal!  Being in her shop was such a pleasant way to start my day today, such great colors and textures in there, succulents, herbs, rununculas...just a  few of my faves.

LP Birch Chains

Kim was kind enough to indulge my obsession with paper chains.  The chains are made with birch veneer and some have been printed with pairs of things that go together, just like a bride and groom.  

The chains take me back to sweet memories of decorating our home for parties and helping my fabulous hostess mother add festive ambiance to all her gatherings.  She puts so much love into her presentations of get togethers, meals and sweets, the chains definitely remind me of dancing around the house while the band played in the living room at the parties of my youth.  Orange shag carpet and all.

Friday, March 2, 2012

Happy Friday

New goal.  Blog once a week.  

new block mounted prints @ LP
It has been a busy few months in so many great ways.  I've been doing lots of research on my booth, new products, materials, etc.  I finally feel like I have a clear vision of where I want to go.  All hail pinterest for those of us who are SO visual.

So inspired by this, via designsponge

I started tradeshow bootcamp this week.  Between all the old posts I come across and listening to the experiences of other during the teleconference, I feel a bit less freaked out about being freaked out...if that makes sense.

Poplar alphabet blocks via PDX Fab
I am so excited about new products being produced for a photo shoot and the show.

Antique fair this weekend, hoping to procure booth materials.  Can't wait to hunt for treasure!  

Monday, February 6, 2012

If blogging was a job....even I would fire me

boxes and blocks....not blogging enough...but making
I never have time to blog....(#notintendedtobeafactualstatement)  There is time, but when there is, I can't think of what to write about.  Not sure I can now.  My brain feels like it is stuck on the spin cycle.

For those of you (or no one, its cool) who know me...I am not a great planner, budgeter, time manager or organizer.  My desk looks a lot like how I feel.  When I organize, I can never find anything.  Sorry, mom.  My life is filled with OCD, type A personalities.  I don't have one myself.  I am pretty laid back.  Maybe a little too chill.....97% of the time, until I get super stressed and move a mile a minute.

None of the above are good.  Not great for trying to be a grown-up.  Not great for taking a little letterpress company to a HUGE trade show filled with type A's who also happen to be amazingly creative.

SO.....I need to be a planner, budgeter, time manager and organizer for this endeavor.  

Luckily I was lent (thanks CW & LOPR) giant post its.  I am hoping to organize my many floating lists into one.  

Thank goodness of those aforementioned personalities who can harness a spreadsheet like nobody's business...and don't suffer from arithmophobia.  

Ever since I got stuck in Ms. Popick's 4th grade stupid math class, which was probably the right place for me, the stigma of "the dumb class" ended any hopes of a positive relationship beween myself and the maths.  But I digress. I ended up being a ceramics major.

So, I am trying to figure out how to make myself routinely do all the things I will need to do in an organized and budget conscious manner in preparation for this show that alternately keeps me up/gives me nightmares.

We'll see how that goes.  

Thursday, January 5, 2012

I finally get it.....

Well.  Its been over a year since I have posted.  I actually did things this year, and even sometimes took pictures, but I wasn't inspired to write, or I was busy, or tired....or not sure that I had much to say.  I never really got the point.  It may be that no one but my parents and aunties are reading this but that doesn't really matter.

So, I got an email from the National Stationery Show on Tuesday asking me to consider exhibiting.

Um, maybe they had empty booth space they needed to fill, but whatever.  Getting that email felt like a really big deal.

Photo: Southern Weddings
This will be a really huge leap for Lettuce Press.  I have kept the business small, afraid to take on too much.  I have a day job that takes up a lot of my brain cells, and I need the health insurance it provides.  I have MS and while I am well and feel healthy and happy, it is with me everyday in its ways.

A few years back, 4 or 5, as I was getting started, I was glued to the blogs of "real" printers and designers, in awe of their displays at the national stationery show, and loving to get a peak at the "grown up table."

The national stationery show.  THE show, as far as cards go, right?

The creatives: elum, may day studio, albertine press, ink & wit, sycamore street press, design sponge and so many others showed me what it means to go big if you really love paper, and I do.
Photo: Southern Weddings

So, can I really do this?  Am I ready?  What if I can't get inspired and its a bust?  What happens if I succeed and pull it off and have to start printing by the thousand instead of the hundred?  What are my booth walls going to be made of?  Lighting?  Giveaways?  Quantities?

This list of questions runs on repeat, like a news ticker, all night.

I play words with friends in an attempt to think of something else so hard it makes me tired.  3:00 am.  comforter tent.  iPhone brightness turned all the way down. #Alec Baldwin, I'm on your side.

I was reminded that there always has to be a first step, an imperfect first try and mistakes made to be learned from.

So this is my leap and I'm nervous.  It is all I can think about.  I realize I need to get it out.  This is why I get it.  Let us blog.